Title - Written By The Victors
Chapter title - The End
Author - OblivionsGarden
Genre - Romance/Adventure/Friendship/Drama
Disclaimer - I do not own the Uncharted Series in anyway shape or form. I only own the plot points surrounding my oc's, not recognized from the games. For this chapter I own, Penny Kingsley.
Chapter Word Count - 1603 words.
A/n - Please leave a review, I'd greatly appreciate it. Hope you enjoy, xx (:
At ten years old the twins were becoming more insistent on being allowed to tag along with their parents whilst they were working. As long as nothing would put them in danger and all of their school work was done, Sam and Penny Drake had no issue with it. In fact, they encouraged it.
So when they found themselves deep in a Guatelmalan jungle, the parents loved watching their children run and explore, excitedly running back whenever they found anything. Sam loved that Avery, who was exactly nine minutes older, would help Bonnie climb into trees as high as they could so they could scout which direction they should be going next.
"Guys, be careful!" Penny called as she inspected a strange carving in the base of a tree.
"That's the sixth one we've seen so far, we must be going the right way." Sam murmured as he ran his fingers along the grooves in the wood. "Hey, Sully?" He spoke into his two way radio, turning to watch his children army crawling through an overturned log. "We're heading toward the eastern side of the river, alright?"
"Alright, I'll try and find somewhere to land over there."
"Dad!" Bonnie's loud whisper caught his ear and Sam jogged over, kneeling beside his daughter as she pointed just a little ways ahead of them.
"Oh wow." Sam grinned. "Do you know what they are?"
"Monkeys." She smirked and he chuckled, pulling Avery to his side. "They're howlers aren't they?"
Unrelated to the piece above, a table of results:
=====
## Relaxed crystal structures (calculated, machine-learned potential, ±0.03 eV/atom)

PNO
Space group P-1 (No. 2), 18 atoms in the conventional cell
Cell: a = 6.393 Å, b = 6.756 Å, c = 7.601 Å, α = 115.53 °, β = 102.95 °, γ = 99.15 °
P ×2 at 0.0032 0.2268 0.7091; neighbours 1 O at 1.68 Å, 2 P at 2.22–2.29 Å
P ×2 at 0.8197 0.8561 0.5329; neighbours 3 P at 2.15–2.29 Å
P ×2 at 0.9595 0.7152 0.7203; neighbours 2 N at 1.59 Å, 1 P at 2.15 Å
N ×2 at 0.2211 0.5295 0.4055; neighbours 1 O at 1.38 Å, 1 P at 1.59 Å
N ×2 at 0.5341 0.2731 0.9824; neighbours 2 O at 1.14–1.64 Å
N ×2 at 0.8189 0.1067 0.0941; neighbours 1 O at 1.36 Å, 1 P at 1.60 Å
O ×2 at 0.2788 0.8634 0.0682; neighbours 2 N at 1.36–1.64 Å
O ×2 at 0.2359 0.7256 0.3865; neighbours 1 N at 1.38 Å, 1 P at 1.68 Å
O ×2 at 0.4572 0.6605 0.8499; neighbours 1 N at 1.14 Å
Volume 46.0 Å³ per formula unit, formation energy 0.381 eV/atom

---

P3N3O14
Space group P-1 (No. 2), 40 atoms in the conventional cell
Cell: a = 6.799 Å, b = 8.853 Å, c = 9.260 Å, α = 98.65 °, β = 98.50 °, γ = 106.06 °
P ×2 at 0.5930 0.7136 0.4443; neighbours 4 O at 1.47–1.60 Å
P ×2 at 0.2359 0.5292 0.2172; neighbours 4 O at 1.48–1.61 Å
P ×2 at 0.7906 0.8027 0.7551; neighbours 4 O at 1.48–1.61 Å
N ×2 at 0.2847 0.5126 0.8408; neighbours 1 O at 1.07 Å
N ×2 at 0.7095 0.8885 0.1493; neighbours 2 O at 1.11 Å
N ×2 at 0.7625 0.0882 0.5852; neighbours 1 O at 1.07 Å
O ×2 at 0.3610 0.5946 0.3877; neighbours 2 P at 1.59–1.61 Å
O ×2 at 0.5936 0.7246 0.6184; neighbours 2 P at 1.60 Å
O ×2 at 0.5914 0.8737 0.4072; neighbours 1 P at 1.51 Å
O ×2 at 0.7524 0.6444 0.3966; neighbours 1 P at 1.47 Å
O ×2 at 0.3890 0.5410 0.1171; neighbours 1 P at 1.49 Å
O ×2 at 0.9296 0.3928 0.8058; neighbours 1 P at 1.48 Å
O ×2 at 0.1222 0.3463 0.2248; neighbours 2 P at 1.61 Å
O ×2 at 0.7010 0.8506 0.8839; neighbours 1 P at 1.48 Å
O ×2 at 0.9571 0.9206 0.7063; neighbours 1 P at 1.49 Å
O ×2 at 0.6923 0.3679 0.1788; neighbours 1 N at 1.07 Å
O ×2 at 0.7862 0.7936 0.1556; neighbours 1 N at 1.11 Å
O ×2 at 0.8525 0.1719 0.5292; neighbours 1 N at 1.07 Å
O ×2 at 0.3731 0.0189 0.8567; neighbours 1 N at 1.12 Å
O ×2 at 0.8383 0.1765 0.9554
Volume 259.5 Å³ per formula unit, formation energy -1.071 eV/atom

---

PbP3NO9
Space group P2_1/c (No. 14), 112 atoms in the conventional cell
Cell: a = 6.910 Å, b = 17.223 Å, c = 14.584 Å, β = 110.13 °
P ×4 at 0.4224 0.1236 0.6299; neighbours 4 O at 1.49–1.60 Å
P ×4 at 0.5221 0.2456 0.7775; neighbours 4 O at 1.48–1.60 Å
P ×4 at 0.9289 0.2704 0.7657; neighbours 4 O at 1.47–1.60 Å
P ×4 at 0.9598 0.3913 0.6324; neighbours 4 O at 1.46–1.64 Å
P ×4 at 0.6235 0.4797 0.6591; neighbours 4 O at 1.45–1.62 Å
P ×4 at 0.7979 0.4836 0.8806; neighbours 4 O at 1.48–1.62 Å
Pb ×4 at 0.7079 0.5937 0.1222; neighbours 6 O at 2.21–2.48 Å
Pb ×4 at 0.8488 0.4123 0.3571; neighbours 7 O at 2.33–2.98 Å
N ×4 at 0.6754 0.6061 0.5814; neighbours 1 O at 1.35 Å
N ×4 at 0.1249 0.6900 0.9809
O ×4 at 0.4051 0.1447 0.5279; neighbours 1 P at 1.50 Å, 1 Pb at 2.24 Å
O ×4 at 0.6080 0.0805 0.6915; neighbours 1 P at 1.49 Å, 1 Pb at 2.42 Å
O ×4 at 0.3853 0.2011 0.6803; neighbours 2 P at 1.59 Å
O ×4 at 0.6237 0.1884 0.8557; neighbours 1 P at 1.49 Å, 1 Pb at 2.33 Å
O ×4 at 0.3894 0.3072 0.7952; neighbours 1 P at 1.48 Å, 1 Pb at 2.32 Å
O ×4 at 0.6890 0.2875 0.7421; neighbours 2 P at 1.59 Å
O ×4 at 0.0445 0.3190 0.8520; neighbours 1 P at 1.49 Å, 1 Pb at 2.21 Å
O ×4 at 0.9701 0.1864 0.7691; neighbours 1 P at 1.47 Å, 1 Pb at 2.45 Å
=====
"Mantled howlers." Avery corrected his sister as they watched the monkeys.
There was a group of them, some lounging, some eating leaves. Penny crept up to her family, kneeling by their side to see what they were peering at. With a smile she took a quick picture before stepping back to take one of Sam with each arm around his children. As she did, she noticed another of the marks on the trees either side of them. And then more furthur on, creating a circle around where the monkeys were sat.
"Honey?" She called. "Come look at this." She waited for Sam to reach her side before pointing out each sigil. "I think those monkeys are in our way."
"Alright, stay with the kids." Sam instructed before moving forward.
"Is he insane?" Avery hissed as he watched his father creep forward. He was an intelligent boy and he knew that the monkeys probably wouldn't hurt him but even so, it set him on edge. "Mum, is he goddamn insane?"
"Ave, I've told you about using that word."
"Sully says it all the time."
"Well when you're his age you can say it too, but not now." Penny gave him a pointed look and the young, red headed boy stayed quiet. "And your dad's just going to scare them off. This is where the entrance should be."
"Oh." Avery paused, glancing at his dad desperately trying to shoo the monkey away. "Why doesn't he just shout at them?"
"We don't want to startle them, they might attack."
"I think a twelve foot man might startle them, mum." Bonnie giggled and Penny had to bite her lip.
"Just, stay here and don't move."
Penny headed over to her husband who had only managed to get some of the monkeys to move up into the trees. She placed her hand on his forearm, stopping him and gesturing to the floor in the centre of the clearing.
"Let's just go for it." She shrugged. "They aren't bothered by us clearly."
"Maybe they've seen humans before." Sam sighed as Penny produced something from her bag. "Which means someone had been here and tried to open it before."
"They wouldn't succeed without this though, would they?"
In her hand was a beaded necklace with a feather situated in the middle. She brushed away the dirt and leaves to where she's spotted the same sigil that was carved into all of the trees. She placed the necklace down, stepping back when she felt the ground shake, sending the monkeys off into the trees.
Sam turned when he heard his children rushing over to them as the floor rose up into a tower, not too much taller than Sam himself. He held his children behind him until the rumbling stopped and the jungle returned to it's usual silence. Penny checked inside and gave him the nod to say that it was clear.
"Alright," Sam moved his children infront of him so he could cover the rear. "Who know's what this is and where we are going?"
"The home of the Quiche tribe." Bonnie smiled, running her fingers along the wall as they descended the staircase that was inside the tower.
"Good job, sweetie." Penny smiled, using her torch to light the way now that no daylight could reach them. "Why don't you tell us the story?"
"But we know the story!" Ave sighed, rushing ahead of his sister only to be stopped by his mother.
"Refresh my memory please."
"Guatemala used to be home to the Indian tribe of the Quiche." Bonnie began. "Their leader, Cacique and his wife had a son, Quetzal."
The article is interrupted here by simulation data:
<<<
## Crystal structures (calculated, machine-learned potential, ±5 kJ/mol per atom)

### EuP3
Space group C2/m (No. 12), 32 atoms in the conventional cell
Cell: a = 11.216 Å, b = 7.304 Å, c = 8.387 Å, β = 103.00 °
Eu ×4 at 0.7088 0.0000 0.2716; neighbours 11 P at 3.00–3.45 Å, 4 Eu at 3.81–4.39 Å
Eu ×4 at 0.0429 0.0000 0.2417; neighbours 9 P at 2.97–3.41 Å, 6 Eu at 3.81–4.64 Å
P ×4 at 0.3235 0.0000 0.3383; neighbours 3 P at 2.18–2.22 Å, 2 Eu at 3.07–3.37 Å
P ×4 at 0.4211 0.0000 0.1356; neighbours 3 P at 2.21 Å, 2 Eu at 3.17–3.40 Å
P ×8 at 0.4001 0.7605 0.4803; neighbours 2 P at 2.18 Å, 4 Eu at 2.97–3.41 Å
P ×8 at 0.3509 0.7415 0.0134; neighbours 2 P at 2.21–2.23 Å, 4 Eu at 3.00–3.45 Å
Volume 83.7 Å³ per formula unit, formation energy -300 kJ/mol

### EuPdP
Space group P6_3/mmc (No. 194), 6 atoms in the conventional cell
Cell: a = 4.126 Å, c = 8.349 Å
Eu ×2 at 0.0000 0.0000 0.5000; neighbours 6 Pd at 3.17 Å, 6 P at 3.17 Å, 8 Eu at 4.13–4.17 Å
P ×2 at 0.6667 0.3333 0.2500; neighbours 3 Pd at 2.38 Å, 6 Eu at 3.17 Å
Pd ×2 at 0.3333 0.6667 0.2500; neighbours 3 P at 2.38 Å, 6 Eu at 3.17 Å
Volume 61.5 Å³ per formula unit, formation energy -319 kJ/mol
Same arrangement of atoms: SrCuSb, BaCuSb, KHgAs, BaHgSn

### EuPtP
Space group P6_3/mmc (No. 194), 6 atoms in the conventional cell
Cell: a = 4.079 Å, c = 8.607 Å
Eu ×2 at 0.0000 0.0000 0.0000; neighbours 6 P at 3.19 Å, 6 Pt at 3.19 Å, 8 Eu at 4.08–4.30 Å
P ×2 at 0.3333 0.6667 0.7500; neighbours 3 Pt at 2.36 Å, 6 Eu at 3.19 Å
Pt ×2 at 0.6667 0.3333 0.7500; neighbours 3 P at 2.36 Å, 6 Eu at 3.19 Å
Volume 62.0 Å³ per formula unit, formation energy -331 kJ/mol
Same arrangement of atoms: BaZnGe, EuZnSi, SrZnSi

### Eu2Pt4P3
Space group I-4m2 (No. 119), 18 atoms in the conventional cell
Cell: a = 4.130 Å, c = 19.099 Å
Eu ×4 at 0.5000 0.0000 0.3796; neighbours 6 P at 3.09–3.11 Å, 9 Pt at 3.18–3.35 Å, 5 Eu at 4.13–4.95 Å
P ×4 at 0.5000 0.0000 0.6763; neighbours 5 Pt at 2.32–2.51 Å, 4 Eu at 3.11 Å
P ×2 at 0.0000 0.0000 0.5000; neighbours 4 Pt at 2.32 Å, 4 Eu at 3.09 Å
Pt ×4 at 0.5000 0.5000 0.2508; neighbours 4 P at 2.49–2.51 Å, 4 Pt at 2.92 Å, 4 Eu at 3.21–3.23 Å
Pt ×4 at 0.5000 0.0000 0.5550; neighbours 3 P at 2.32 Å, 5 Eu at 3.18–3.35 Å
Volume 162.9 Å³ per formula unit, formation energy -842 kJ/mol

### EuRu4P12
Space group Im-3 (No. 204), 34 atoms in the conventional cell
Cell: a = 8.034 Å
Eu ×2 at 0.0000 0.0000 0.0000; neighbours 12 P at 3.10 Å, 8 Ru at 3.48 Å
P ×24 at 0.3571 0.5000 0.8590; neighbours 2 P at 2.27–2.30 Å, 2 Ru at 2.35 Å, 1 Eu at 3.10 Å
Ru ×8 at 0.2500 0.2500 0.7500; neighbours 6 P at 2.35 Å, 2 Eu at 3.48 Å
Volume 259.2 Å³ per formula unit, formation energy -1093 kJ/mol
Same arrangement of atoms: CeOs4Sb12, LaOs4As12, CeFe4P12, PrPt4Ge12

### EuRu2P2
Space group I4/mmm (No. 139), 10 atoms in the conventional cell
Cell: a = 4.022 Å, c = 10.690 Å
Eu ×2 at 0.5000 0.5000 0.5000; neighbours 8 P at 3.23 Å, 8 Ru at 3.34 Å, 4 Eu at 4.02 Å
P ×4 at 0.0000 0.0000 0.6428; neighbours 4 Ru at 2.31 Å, 4 Eu at 3.23 Å
Ru ×4 at 0.5000 0.0000 0.7500; neighbours 4 P at 2.31 Å, 4 Ru at 2.84 Å, 4 Eu at 3.34 Å
Volume 86.5 Å³ per formula unit, formation energy -456 kJ/mol

### TlEuPS4
Space group Pnma (No. 62), 28 atoms in the conventional cell
Cell: a = 12.295 Å, b = 6.527 Å, c = 8.651 Å
Eu ×4 at 0.6384 0.7500 0.3901; neighbours 8 S at 2.95–3.39 Å
Tl ×4 at 0.6048 0.7500 0.8745; neighbours 8 S at 3.21–3.36 Å
P ×4 at 0.8484 0.7500 0.1239; neighbours 4 S at 2.03 Å
>>>
"When he was old enough to become a Quiche warrior they had a celebration." Avery took over the story, taking his sisters hand in the dark when he saw the worried look on her face. "Their wise sage gave him a necklace with a feather and told him to always wear it because he would live forever with the Quiche."
"Will you live forever since you had the necklace, mum?" Bonnie asked.
"No, sweetheart." Penny smiled. "I never wore it, plus I didn't have a Quiche sage to tell me it was my destiny."
"Anyway, Quetzal's uncle, Chiruma was jealous because he wanted to be the next leader. So he waited until Quetxal was asleep and stole the necklace."
"And shot him with an arrow the very next day." Bonnie took over from her brother once more. "But Quetzal rose from the ground as a beautiful, red and green bird because like the sage said, Quetzal would live forever with the Quiche."
"You guys are good at this." Sam smiled, ruffling his sons hair. "You make your old man proud."
The family explored the hidden land of the Quiche, looking for nothing in particular. They liked to take the children to the places that didn't necessarily have a financial gain to come. Sam no longer held treasure and riches over everything, he had more important worries and wants. They found little trinkets here and there, some that the children wanted to keep and some that Penny wanted to send back to the museum. She may not speak to her parents but she did it occasionally in honor of her grandfather, since the museum was his pride and joy.
During their trip, Bonnie was certain she'd seen Quetzal in his bird form flying around them, watching them explore the place his people used to live. Penny wasn't sure if she had or if she was just tired. They settled and had lunch in what they figured would've once been a camp, perhaps where Cacique and his wife would've lived or where the warriors would've stayed. They didn't head back to Sully's plane, bearing trinkets and stories, until the early hours. Avery was fighting sleep, insisting he was fine and marching ahead of them. Bonnie however was on her fathers back, slumped over one shoulder and drooling slightly onto his shirt.
Whilst the kids slept on the plane back home, Sam and Sully decided that it was about time they headed back to visit Nate and Elena. It was coming up to Cassie's fifteenth birthday and the twins hadn't seen their cousin or their aunt and uncle in a while. They'd been travelling around so much recently they'd barely stopped to catch their breath. They knew how much the twins loved to tell stories of the trips and loved to hear of Cassie's too. Penny and Sam hadn't told them that Cassie had been on the cover of Adventure Life yet, figuring the teen should be able to tell them herself, despite how modest she had been about it on the phone.
Penny smiled as she leant against her husbands shoulder, listening to the excitement in his voice as he planned the trip to see his brother. He wrapped his arm around her as he spoke, pulling her in close and pressing a kiss to her hairline. Sam ran his fingers along her arm until she finally fell asleep, him and Sully slipping into a comfortable silence.
It was times like those, in the night when it was quiet, as he looked at his family that he knew he'd done good. Despite his childhood, despite his years as a thief, despite Panama and despite his mistakes in Libertalia, somehow he had come out with the perfect woman who had given him the perfect children and the life he'd always wanted. He knew his kids would never have to run away, live rough on the streets or learn how to steal from innocent strangers. He knew that his little brother was happy, had his perfect wife and child, had settled down like he'd always wanted. Somehow, despite every shit thing that had happened to the Drake brothers they both got what they'd wanted, both got their little slice of heaven. As he got older, Sam questioned it less and appreciated it more and he knew that somewhere, if there was an afterlife, Cassandra Morgan was proud of them.
"Love you." Penny mumbled in her sleep, hand fisting into Sam's shirt.
"Love you too, sweetheart."
A/n - Urgh, talk about the cheesiest damn ending ever. I suck at ending fics, I know, I'm sorry.
Anyway, that is the end of Written By The Victors. *Insert sobbing gif here* HOWEVER, I am doing two new stories, more info below...
1. Sam Drake/ OC - This story will begin when Sam and Nathan are in the orphanage and the OC will be a girl that they befriend there. It will follow hers and Sam's relationship through their teens up until the Morgan's become the Drake's, how they reunite, Sam's 'death', Sam's return, Libertalia and so on and so forth. So, it should be fairly longer than this one and I will be uploading it here to .
2. Rafe Adler/Reader - This story is just a smutty mini series I've had the idea for, for a while now. I'm probably going to post it on tumblr, but I may post it here too, I'm as of yet undecided. But it will probably be around ten or so chapters, most of which will include smut.
So, that's just a heads up incase you're interested. And I just wanted to say a massive thank you to everyone who has faved, followed and reviewed this story. You're all awesome and I really, really appreciate it. LOVE YOU! 3 xxx Also if you want the full story of Quetzal just google 'The Ledgend of Quetzal'. xx